

=====
## Crystal structure (calculated, machine-learned potential, ±0.03 eV/atom)

### TlMnO3
Space group P6_3cm (No. 185), 30 atoms in the conventional cell
Cell: a = 5.976 Å, c = 11.755 Å
Mn ×6; neighbours 5 O at 1.89–2.01 Å
Tl ×4; neighbours 7 O at 2.24–2.66 Å
Tl ×2; neighbours 7 O at 2.26–2.45 Å
O ×6; neighbours 1 Mn at 1.90 Å, 3 Tl at 2.24–2.28 Å
O ×6; neighbours 1 Mn at 1.89 Å, 3 Tl at 2.26 Å
O ×4; neighbours 3 Mn at 1.99 Å, 1 Tl at 2.66 Å
O ×2; neighbours 3 Mn at 2.01 Å, 1 Tl at 2.45 Å
Volume 60.6 Å³ per formula unit, formation energy -1.437 eV/atom
Same arrangement of atoms: HoInO3, YGaO3, LuGaO3, LuAlO3

* * *

## Crystal structures

### TmMnO3
Space group P6_3cm (No. 185), 30 atoms in the conventional cell
Cell: a = 6.068 Å, c = 11.357 Å
Tm ×4 at 0.3333 0.6667 0.2283; neighbours 7 O at 2.24–2.39 Å
Tm ×2 at 0.0000 0.0000 0.2725; neighbours 7 O at 2.24–2.29 Å
Mn ×6 at 0.6664 0.0000 0.4973; neighbours 5 O at 1.88–2.04 Å
O ×4 at 0.3333 0.6667 0.0181; neighbours 3 Mn at 2.04 Å, 1 Tm at 2.39 Å
O ×6 at 0.6392 0.0000 0.3325; neighbours 1 Mn at 1.88 Å, 3 Tm at 2.28–2.29 Å
O ×6 at 0.0000 0.3054 0.1620; neighbours 1 Mn at 1.88 Å, 3 Tm at 2.24 Å
O ×2 at 0.0000 0.0000 0.4723; neighbours 3 Mn at 2.04 Å, 1 Tm at 2.27 Å
Volume 60.4 Å³ per formula unit, formation energy −3.064 eV/atom
Same arrangement of atoms: ErInO3, DyHoO3, DyYO3, YGaO3

### TmMn2O5
Space group Pbam (No. 55), 32 atoms in the conventional cell
Cell: a = 7.177 Å, b = 8.422 Å, c = 5.646 Å
Tm ×4 at 0.3630 0.8290 0.5000; neighbours 8 O at 2.30–2.44 Å
Mn ×4 at 0.0877 0.6509 0.0000; neighbours 5 O at 1.90–2.00 Å
Mn ×4 at 0.0000 0.0000 0.2461; neighbours 6 O at 1.86–1.92 Å, 1 Mn at 2.78 Å
O ×4 at 0.0000 0.5000 0.2313; neighbours 2 Mn at 1.93 Å, 2 Tm at 2.31 Å
O ×4 at 0.3489 0.5693 0.0000; neighbours 3 Mn at 1.86–2.00 Å
O ×4 at 0.3351 0.5572 0.5000; neighbours 2 Mn at 1.92 Å, 2 Tm at 2.30–2.39 Å
O ×8 at 0.1071 0.7936 0.2597; neighbours 2 Mn at 1.90 Å, 2 Tm at 2.30–2.44 Å
Volume 85.3 Å³ per formula unit, formation energy −2.674 eV/atom

### MnV5O12
Space group C2 (No. 5), 36 atoms in the conventional cell
Cell: a = 9.992 Å, b = 8.995 Å, c = 5.797 Å, β = 110.79 °
Mn ×2 at 0.5000 0.5877 0.0000; neighbours 6 O at 2.07–2.24 Å
V ×2 at 0.5000 0.4153 0.5000; neighbours 6 O at 1.98–2.08 Å
V ×4 at 0.3016 0.0898 0.5150; neighbours 4 O at 1.67–1.77 Å
V ×4 at 0.2965 0.9107 0.0052; neighbours 4 O at 1.65–1.77 Å
O ×4 at 0.1187 0.0789 0.4079; neighbours 2 V at 1.71–2.08 Å, 1 Mn at 2.24 Å
O ×4 at 0.3642 0.2634 0.5312; neighbours 2 V at 1.67–1.98 Å
O ×4 at 0.1146 0.9260 0.8717; neighbours 2 V at 1.71–2.05 Å, 1 Mn at 2.14 Å
O ×4 at 0.3586 0.9875 0.3048; neighbours 2 V at 1.76 Å
O ×4 at 0.3690 0.0070 0.8102; neighbours 2 V at 1.77 Å
O ×4 at 0.3450 0.7352 0.0184; neighbours 1 V at 1.65 Å, 1 Mn at 2.07 Å
Volume 243.5 Å³ per formula unit, formation energy −2.347 eV/atom

### Mn2VO4
Space group P1 (No. 1), 56 atoms in the conventional cell
Cell: a = 6.042 Å, b = 6.052 Å, c = 19.877 Å, α = 90.19 °, β = 97.85 °, γ = 119.64 °
Mn ×1 at 0.3406 0.4218 0.7220; neighbours 4 O at 2.04 Å
Mn ×1 at 0.2573 0.6321 0.8746; neighbours 6 O at 2.06–2.25 Å
Mn ×1 at 0.2654 0.1306 0.8760; neighbours 6 O at 2.07–2.21 Å
Mn ×1 at 0.8181 0.6642 0.4705; neighbours 4 O at 2.01–2.07 Å
Mn ×1 at 0.7583 0.8750 0.6242; neighbours 6 O at 1.93–2.22 Å
Mn ×1 at 0.7607 0.3756 0.6244; neighbours 6 O at 2.11–2.16 Å
Mn ×1 at 0.7021 0.1016 0.7775; neighbours 4 O at 2.01–2.05 Å
Mn ×1 at 0.2957 0.9035 0.2166; neighbours 4 O at 2.05–2.08 Å
=====

The Narrative Structure of Silas Marner

【作者】 郝一昌

【导师】 张金霞;

【作者基本信息】 河北大学 , 英语语言文学, 2004, 硕士

【摘要】 本文以加拿大文学理论家和批评家诺思洛普·弗莱的神话原型批评理论为指导,以英国小说家乔治·艾略特的小说《织工马南传》为研究对象,主要对《织工马南传》中的叙事结构加以分析,进而揭示其叙事结构的特点及其象征意义,以便加深对作品深层意义的理解。神话原型批评理论的代表是弗莱。他们把神话作为文学的本原,试图通过发现文学作品中反复出现的意象、叙事结构和人物类型,并在神话中寻找其原型,并将这些原型应用于对作品的分析和评价。而作为其代表,弗莱提出了《圣经》中运用了U型叙事结构这一原型,成为对《织工马南传》的叙事结构进行研究的切入点。通过将小说与其原型《圣经》相对照,可以发现在小说《织工马南传》中,乔治·艾略特也使用了与《圣经》类似的U型叙事结构,这主要体现在两个方面,其一为小说中主人公塞拉斯·马南人生经历中的U型结构,其二为小说中另一人物戈德夫雷人生经历中的U型结构,使用了《圣经》中的“回头浪子”这一原型。而塞拉斯·马南身上的U型结构又可以细分为三个层次:即物质生活环境和条件的U型经历,精神生活状态包括宗教信仰上的U型历程以及塞拉斯·马南其个人在社会交往和人际关系上的U型变化。《织工马南传》叙事结构中的这种特点表现出独特的象征意义,主要包括三个方面。从宗教方面上说,塞拉斯·马南宗教信仰上的U型历程反映了乔治·艾略特类似的历程,表达了她既反对仪式性的、虚伪的表面宗教,又对宗教对人的教育作用抱有信心的复杂态度。从道德伦理方面看,小说中的这种U型结构表现了作家借助小说来惩恶扬善、劝喻世人的想法,表现在小说中流露出的因果报应思想和博爱精神。另外从整个人性角度看,U型结构使塞拉斯·马南的U型经历具有象征性意义,与整个人类的命运紧密相连。塞拉斯·马南靠人与人之间的纯真的关爱走出了困境,人类也只有靠真诚的关爱才能获得拯救,走向乐园。 本文第一章引言简单介绍了近年来中外学者对乔治·艾略特及其《织工马南传》的部分评论。第二章介绍了本文的理论基础,即神话一原型批评理论。第三章分析了《织工马南传》中的U型叙事结构。第四章中分析了这种结构所包含的象征意义。

## Pb4FeAs2Cl4O8 polymorphs (calculated, from a machine-learned potential, ±12 kJ/mol)

a) P-1, 341.9 Å³ per formula unit, relative energy 0.0 kJ/mol
   Fe: 4 O at 1.80–1.89 Å, 2 Cl at 2.63 Å
   As: 4 O at 1.74–1.93 Å
   Pb: 4 O at 2.36–2.68 Å, 4 Cl at 2.90–3.42 Å
   Cl: 4 Pb at 2.90–3.42 Å, 0 to 1 Fe at 2.63 Å
   O: 1 As at 1.74–1.93 Å, 1 to 3 Pb at 2.36–2.68 Å, 0 to 1 Fe at 1.80–1.89 Å
b) P1, 424.0 Å³ per formula unit, relative energy 192.1 kJ/mol
   Fe: 4 O at 1.94–2.31 Å, 2 Cl at 2.65–2.68 Å
   As: 2 O at 1.67–1.74 Å, 1 Cl at 2.33–2.51 Å
   Pb: 2 to 3 O at 2.13–2.82 Å, 2 to 4 Cl at 2.65–3.43 Å
   Cl: 0 to 1 As at 2.33–2.51 Å, 2 to 4 Pb at 2.65–3.43 Å, 0 to 1 Fe at 2.65–2.68 Å
   O: 0 to 1 O at 1.21 Å, 0 to 1 As at 1.67–1.74 Å, 0 to 2 Pb at 2.13–2.82 Å, 0 to 1 Fe at 1.94–2.31 Å

## Pb5Al3F19 polymorphs (±7 meV/atom)

a) I4cm, 364.3 Å³ per formula unit, energy above the lowest 0 meV/atom; a = 14.033 Å, c = 7.400 Å
   Al: 6 F at 1.77–1.88 Å
   Pb: 7 to 10 F at 2.32–2.95 Å
   F: 0 to 2 Al at 1.77–1.88 Å, 0 to 3 Pb at 2.32–2.95 Å
b) P1, 360.6 Å³ per formula unit, energy above the lowest 2 meV/atom; a = 7.177 Å, b = 20.034 Å, c = 20.066 Å, α = 89.9 °, β = 90.0 °, γ = 90.0 °
   Al: 6 F at 1.77–1.85 Å
   Pb: 6 to 10 F at 2.22–2.97 Å
   F: 0 to 2 Al at 1.77–1.85 Å, 0 to 4 Pb at 2.22–2.97 Å
c) P1, 359.7 Å³ per formula unit, energy above the lowest 3 meV/atom; a = 7.173 Å, b = 10.608 Å, c = 10.612 Å, α = 83.8 °, β = 70.3 °, γ = 71.1 °
   Al: 6 F at 1.77–1.84 Å
   Pb: 7 to 10 F at 2.23–2.94 Å
   F: 0 to 2 Al at 1.77–1.84 Å, 0 to 4 Pb at 2.23–2.94 Å
d) I4/m, 358.1 Å³ per formula unit, energy above the lowest 6 meV/atom; a = 14.119 Å, c = 7.186 Å
   Al: 6 F at 1.78–1.82 Å
   Pb: 8 to 9 F at 2.26–2.91 Å
   F: 0 to 2 Al at 1.78–1.82 Å, 0 to 4 Pb at 2.26–2.91 Å
e) P-1, 359.1 Å³ per formula unit, energy above the lowest 3 meV/atom; a = 7.197 Å, b = 10.557 Å, c = 10.593 Å, α = 84.0 °, β = 70.6 °, γ = 71.1 °
   Al: 6 F at 1.78–1.83 Å
   Pb: 8 to 9 F at 2.25–2.97 Å
   F: 0 to 4 Pb at 2.25–2.97 Å, 0 to 2 Al at 1.78–1.83 Å

## Pb5As3ClO12 polymorphs

A) P6_3/m, 331.2 Å³ per formula unit, energy above the lowest 4 meV/atom; a = 10.222 Å, c = 7.319 Å
   As: 4 O at 1.68–1.70 Å
   Pb: 5 to 9 O at 2.34–2.91 Å, 0 to 2 Cl at 3.12 Å
   Cl: 6 Pb at 3.12 Å
   O: 1 As at 1.68–1.70 Å, 2 to 3 Pb at 2.34–2.91 Å
B) P2_1/c, 335.1 Å³ per formula unit, energy above the lowest 0 meV/atom; a = 10.179 Å, b = 7.462 Å, c = 20.321 Å, β = 119.7 °
   As: 4 O at 1.68–1.70 Å
   Pb: 5 to 8 O at 2.34–3.07 Å, 0 to 2 Cl at 3.09–3.22 Å
   Cl: 6 Pb at 3.09–3.22 Å
   O: 1 As at 1.68–1.70 Å, 2 to 3 Pb at 2.34–3.07 Å

## Pb5Ge3O11 polymorphs (±3 kcal/mol)

1) P-6, 315.3 Å³ per formula unit, energy above the lowest 1.0 kcal/mol; a = 10.154 Å, c = 10.595 Å
   Ge: 4 O at 1.72–1.81 Å
   Pb: 4 to 9 O at 2.16–3.03 Å
   O: 1 to 2 Ge at 1.72–1.81 Å, 1 to 3 Pb at 2.16–3.03 Å
2) P3, 318.4 Å³ per formula unit, energy above the lowest 0.0 kcal/mol; a = 10.193 Å, c = 10.614 Å
   Ge: 4 O at 1.72–1.81 Å
   Pb: 4 to 9 O at 2.18–3.03 Å
   O: 1 to 2 Ge at 1.72–1.81 Å, 1 to 3 Pb at 2.18–3.03 Å

## Pb5P3BrO12 polymorphs

a) P6_3, 320.5 Å³ per formula unit, energy above the lowest 0.0 kcal/mol
   P: 4 O at 1.53–1.56 Å
   Pb: 5 to 9 O at 2.35–2.95 Å, 0 to 2 Br at 3.12–3.23 Å
   Br: 6 Pb at 3.12–3.23 Å
   O: 1 P at 1.53–1.56 Å, 2 to 3 Pb at 2.35–2.95 Å
b) P6_3/m, 316.9 Å³ per formula unit, energy above the lowest 0.8 kcal/mol
   P: 4 O at 1.53–1.57 Å
   Pb: 5 to 9 O at 2.34–2.84 Å, 0 to 2 Br at 3.16 Å

【Abstract】 This thesis, on the basis of the mytho-archetypical criticism of Northrop Frye, the Canadian critic and theoretician, taking Silas Marner written by English novelist, George Eliot, as the object of study, mainly analyzes the narrative structure of Silas Marner, so as to reveal the characteristic of this structure and its symbolical meaning, in order to deepen the understanding of the significance of the novel.Northrop Frye is the representative of the mytho-archetypical criticism. They regard the myths as the origin of literature, tries to discover the repeatedly appeared images, narrative structures and character types in literary works, and to find archetypes for them in the myths, applying these archetypes to then analysis of the works. As its main representative, Northrop Frye put forward the archetype of U-shaped narrative structure employed in the Bible, providing a new approach to study the narrative structure of Silas Marner. In contrast to its archetype, the Bible, George Eliot in Silas Marner also used the U-shaped narrative structure similar to that in the Bible. It can be seen in two aspects. One is the U-shaped structure in the life experience of Silas Marner, the protagonist; the other is the U-shaped structure in the life experience of Godfrey, adopted the archetype of the Prodigal Son in the Bible. Whereas the U-shaped structure in Silas Marner’s case can be subdivided into three sub-structures: the U-shaped experience in his material living condition, in his spiritual world, including his religion belief, and at last, in the changes of Silas Marner’s social status and his relationship with the community. This characteristic of the narrative structure of Silas Marner has some special symbolical meaning, mainly reflected in three aspects. First, the U-shaped experience of Silas Marner in his religious belief reflected the similar experience of George Eliot, showing that she objected the superficial, ceremonial, hypocrite religion, while still held hope in the educational function of religious emotion. In morality, the U-shaped structure reflected the novelist’s idea to teach the people by the thought of retribution and fraternity. In the respect of humanity, U-shaped structure gives the experience of Silas Marner some universal appeal. The humankind could only gain their salvation and return to the Paradise by the pure, innocent love for others.In the first chapter, it summaries recent comments on the novel, both in China and abroad. The second chapter introduces the theoretical basis of the thesis, the myth-archetypical criticism. The third chapter analyzes in details the U-shaped structure employed in Silas Marner. The fourth chapter deals with the symbolical meaning of the structure.

  • 【网络出版投稿人】 河北大学
  • 【网络出版年期】2004年 04期
  • 【分类号】I561
  • 【被引频次】1
  • 【下载频次】565